Material:
Relaxed crystal structures (computed, ±0.03 eV/atom)

Li2Mn2TiO6
Space group P2_1/c (No. 14), 66 atoms in the conventional cell
Cell: a = 9.090 Å, b = 10.148 Å, c = 8.538 Å, β = 117.77 °
Li ×4 at 0.0368 0.2715 0.4465; neighbours 4 O at 1.91–2.15 Å
Li ×4 at 0.3574 0.2257 0.2609; neighbours 4 O at 1.91–2.15 Å
Li ×4 at 0.6845 0.2232 0.2608; neighbours 4 O at 1.87–2.19 Å
Ti ×4 at 0.1653 0.5008 0.3366; neighbours 6 O at 1.92–2.02 Å, 2 Mn at 2.82–2.89 Å
Ti ×2 at 0.5000 0.5000 0.0000; neighbours 6 O at 1.94–2.01 Å, 2 Mn at 2.85 Å
Mn ×4 at 0.1676 0.9974 0.4998; neighbours 6 O at 1.91–2.33 Å, 1 Ti at 2.89 Å
Mn ×4 at 0.5006 0.4932 0.3343; neighbours 6 O at 1.90–2.34 Å, 1 Ti at 2.85 Å
Mn ×4 at 0.8338 0.4986 0.3327; neighbours 6 O at 1.90–2.25 Å, 1 Ti at 2.82 Å
O ×4 at 0.0773 0.6071 0.4597; neighbours 2 Mn at 1.90–2.25 Å, 1 Ti at 1.92 Å, 1 Li at 2.00 Å
O ×4 at 0.3875 0.5935 0.4391; neighbours 2 Mn at 1.93 Å, 1 Li at 2.01 Å, 1 Ti at 2.02 Å
O ×4 at 0.7512 0.6103 0.4543; neighbours 2 Mn at 1.91–2.34 Å, 1 Ti at 1.94 Å, 2 Li at 2.01–2.09 Å
O ×4 at 0.9157 0.1098 0.3753; neighbours 2 Mn at 1.91–2.33 Å, 2 Li at 1.91–2.19 Å, 1 Ti at 1.95 Å
O ×4 at 0.5792 0.1084 0.3673; neighbours 2 Mn at 1.92–2.30 Å, 1 Ti at 1.94 Å, 2 Li at 1.98–2.15 Å
O ×4 at 0.2791 0.0927 0.3887; neighbours 2 Mn at 1.93 Å, 1 Ti at 2.01 Å, 1 Li at 2.06 Å
O ×4 at 0.7451 0.8954 0.2928; neighbours 2 Mn at 1.91–2.21 Å, 1 Li at 1.91 Å, 1 Ti at 1.97 Å
O ×4 at 0.0523 0.9053 0.2741; neighbours 2 Mn at 1.92–1.95 Å, 1 Ti at 2.00 Å, 1 Li at 2.15 Å
O ×4 at 0.4096 0.8922 0.2877; neighbours 1 Li at 1.87 Å, 2 Mn at 1.90–2.24 Å, 1 Ti at 1.94 Å
Volume 116.2 Å³ per formula unit, formation energy -2.432 eV/atom

Li3Mn4TiO8
Space group P-1 (No. 2), 16 atoms in the conventional cell
Cell: a = 6.020 Å, b = 6.044 Å, c = 6.047 Å, α = 90.65 °, β = 119.84 °, γ = 119.31 °
Li ×1 at 0.5000 0.0000 0.5000; neighbours 6 O at 2.04–2.35 Å
Li ×1 at 0.5000 0.0000 0.0000; neighbours 6 O at 2.27–2.31 Å
Li ×1 at 0.0000 0.5000 0.0000; neighbours 6 O at 2.13–2.15 Å
Ti ×1 at 0.5000 0.5000 0.5000; neighbours 6 O at 1.98–2.01 Å
Mn ×1 at 0.0000 0.5000 0.5000; neighbours 6 O at 2.13–2.16 Å
Mn ×1 at 0.0000 0.0000 0.0000; neighbours 6 O at 2.13–2.16 Å
Mn ×1 at 0.0000 0.0000 0.5000; neighbours 6 O at 2.14–2.17 Å
Mn ×1 at 0.5000 0.5000 0.0000; neighbours 6 O at 1.94–2.27 Å
O ×2 at 0.4963 0.7131 0.2476; neighbours 2 Mn at 1.98–2.17 Å, 1 Ti at 2.01 Å, 3 Li at 2.14–2.30 Å
O ×2 at 0.4996 0.7464 0.7192; neighbours 1 Ti at 1.98 Å, 2 Li at 2.04–2.27 Å, 3 Mn at 2.15–2.27 Å
O ×2 at 0.0380 0.2697 0.2685; neighbours 1 Ti at 1.98 Å, 3 Mn at 2.13–2.16 Å, 2 Li at 2.15–2.31 Å
O ×2 at 0.0487 0.2743 0.7747; neighbours 4 Mn at 1.94–2.16 Å, 2 Li at 2.13–2.35 Å
Volume 156.7 Å³ per formula unit, formation energy -2.351 eV/atom

Li2Mn3TiO8
Space group P1 (No. 1), 56 atoms in the conventional cell
Cell: a = 8.083 Å, b = 8.124 Å, c = 8.658 Å, α = 89.92 °, β = 89.51 °, γ = 89.86 °
Li ×1 at 0.0018 0.9990 0.0006; neighbours 4 O at 1.92–2.02 Å
Li ×1 at 0.7457 0.2513 0.7493; neighbours 4 O at 1.94–2.04 Å
Li ×1 at 0.2549 0.7504 0.7450; neighbours 4 O at 1.94–2.09 Å
Li ×1 at 0.9984 0.4971 0.5092; neighbours 4 O at 1.96–1.98 Å
Li ×1 at 0.4978 0.0040 0.4945; neighbours 4 O at 1.92–1.99 Å
Li ×1 at 0.7554 0.7454 0.2490; neighbours 4 O at 1.92–2.01 Å
Li ×1 at 0.2414 0.2488 0.2437; neighbours 4 O at 1.90–2.00 Å
Li ×1 at 0.5011 0.5048 0.0069; neighbours 4 O at 1.95–1.99 Å
Ti ×1 at 0.1298 0.3758 0.8718; neighbours 6 O at 1.90–2.02 Å, 2 Mn at 2.83–2.88 Å

Request:
Write out the material further up again, unchanged.

Reply:
Relaxed crystal structures (computed, ±0.03 eV/atom)

Li2Mn2TiO6
Space group P2_1/c (No. 14), 66 atoms in the conventional cell
Cell: a = 9.090 Å, b = 10.148 Å, c = 8.538 Å, β = 117.77 °
Li ×4 at 0.0368 0.2715 0.4465; neighbours 4 O at 1.91–2.15 Å
Li ×4 at 0.3574 0.2257 0.2609; neighbours 4 O at 1.91–2.15 Å
Li ×4 at 0.6845 0.2232 0.2608; neighbours 4 O at 1.87–2.19 Å
Ti ×4 at 0.1653 0.5008 0.3366; neighbours 6 O at 1.92–2.02 Å, 2 Mn at 2.82–2.89 Å
Ti ×2 at 0.5000 0.5000 0.0000; neighbours 6 O at 1.94–2.01 Å, 2 Mn at 2.85 Å
Mn ×4 at 0.1676 0.9974 0.4998; neighbours 6 O at 1.91–2.33 Å, 1 Ti at 2.89 Å
Mn ×4 at 0.5006 0.4932 0.3343; neighbours 6 O at 1.90–2.34 Å, 1 Ti at 2.85 Å
Mn ×4 at 0.8338 0.4986 0.3327; neighbours 6 O at 1.90–2.25 Å, 1 Ti at 2.82 Å
O ×4 at 0.0773 0.6071 0.4597; neighbours 2 Mn at 1.90–2.25 Å, 1 Ti at 1.92 Å, 1 Li at 2.00 Å
O ×4 at 0.3875 0.5935 0.4391; neighbours 2 Mn at 1.93 Å, 1 Li at 2.01 Å, 1 Ti at 2.02 Å
O ×4 at 0.7512 0.6103 0.4543; neighbours 2 Mn at 1.91–2.34 Å, 1 Ti at 1.94 Å, 2 Li at 2.01–2.09 Å
O ×4 at 0.9157 0.1098 0.3753; neighbours 2 Mn at 1.91–2.33 Å, 2 Li at 1.91–2.19 Å, 1 Ti at 1.95 Å
O ×4 at 0.5792 0.1084 0.3673; neighbours 2 Mn at 1.92–2.30 Å, 1 Ti at 1.94 Å, 2 Li at 1.98–2.15 Å
O ×4 at 0.2791 0.0927 0.3887; neighbours 2 Mn at 1.93 Å, 1 Ti at 2.01 Å, 1 Li at 2.06 Å
O ×4 at 0.7451 0.8954 0.2928; neighbours 2 Mn at 1.91–2.21 Å, 1 Li at 1.91 Å, 1 Ti at 1.97 Å
O ×4 at 0.0523 0.9053 0.2741; neighbours 2 Mn at 1.92–1.95 Å, 1 Ti at 2.00 Å, 1 Li at 2.15 Å
O ×4 at 0.4096 0.8922 0.2877; neighbours 1 Li at 1.87 Å, 2 Mn at 1.90–2.24 Å, 1 Ti at 1.94 Å
Volume 116.2 Å³ per formula unit, formation energy -2.432 eV/atom

Li3Mn4TiO8
Space group P-1 (No. 2), 16 atoms in the conventional cell
Cell: a = 6.020 Å, b = 6.044 Å, c = 6.047 Å, α = 90.65 °, β = 119.84 °, γ = 119.31 °
Li ×1 at 0.5000 0.0000 0.5000; neighbours 6 O at 2.04–2.35 Å
Li ×1 at 0.5000 0.0000 0.0000; neighbours 6 O at 2.27–2.31 Å
Li ×1 at 0.0000 0.5000 0.0000; neighbours 6 O at 2.13–2.15 Å
Ti ×1 at 0.5000 0.5000 0.5000; neighbours 6 O at 1.98–2.01 Å
Mn ×1 at 0.0000 0.5000 0.5000; neighbours 6 O at 2.13–2.16 Å
Mn ×1 at 0.0000 0.0000 0.0000; neighbours 6 O at 2.13–2.16 Å
Mn ×1 at 0.0000 0.0000 0.5000; neighbours 6 O at 2.14–2.17 Å
Mn ×1 at 0.5000 0.5000 0.0000; neighbours 6 O at 1.94–2.27 Å
O ×2 at 0.4963 0.7131 0.2476; neighbours 2 Mn at 1.98–2.17 Å, 1 Ti at 2.01 Å, 3 Li at 2.14–2.30 Å
O ×2 at 0.4996 0.7464 0.7192; neighbours 1 Ti at 1.98 Å, 2 Li at 2.04–2.27 Å, 3 Mn at 2.15–2.27 Å
O ×2 at 0.0380 0.2697 0.2685; neighbours 1 Ti at 1.98 Å, 3 Mn at 2.13–2.16 Å, 2 Li at 2.15–2.31 Å
O ×2 at 0.0487 0.2743 0.7747; neighbours 4 Mn at 1.94–2.16 Å, 2 Li at 2.13–2.35 Å
Volume 156.7 Å³ per formula unit, formation energy -2.351 eV/atom

Li2Mn3TiO8
Space group P1 (No. 1), 56 atoms in the conventional cell
Cell: a = 8.083 Å, b = 8.124 Å, c = 8.658 Å, α = 89.92 °, β = 89.51 °, γ = 89.86 °
Li ×1 at 0.0018 0.9990 0.0006; neighbours 4 O at 1.92–2.02 Å
Li ×1 at 0.7457 0.2513 0.7493; neighbours 4 O at 1.94–2.04 Å
Li ×1 at 0.2549 0.7504 0.7450; neighbours 4 O at 1.94–2.09 Å
Li ×1 at 0.9984 0.4971 0.5092; neighbours 4 O at 1.96–1.98 Å
Li ×1 at 0.4978 0.0040 0.4945; neighbours 4 O at 1.92–1.99 Å
Li ×1 at 0.7554 0.7454 0.2490; neighbours 4 O at 1.92–2.01 Å
Li ×1 at 0.2414 0.2488 0.2437; neighbours 4 O at 1.90–2.00 Å
Li ×1 at 0.5011 0.5048 0.0069; neighbours 4 O at 1.95–1.99 Å
Ti ×1 at 0.1298 0.3758 0.8718; neighbours 6 O at 1.90–2.02 Å, 2 Mn at 2.83–2.88 Å